Data.
<<<
## Calculated reaction enthalpies from bond strengths (isolated molecules, 298.15 K, bond dissociation enthalpies in kcal/mol, machine-learned potential, ±0.4 kcal/mol)

CC(=O)CPCN + ammonia, N → CC(=O)CN + NCP
Broken: C-P in CC(=O)CPCN 68.8, N-H in ammonia, N 107.2
Formed: C-N in CC(=O)CN 80.7, P-H in NCP 81.8
ΔH = 176.0 - 162.5 = 13.5 kcal/mol

CC(=O)NCP + ammonia, N → acetamide, CC(N)=O + NCP
Broken: C-N in CC(=O)NCP 92.7, N-H in ammonia, N 107.2
Formed: C-N in acetamide, CC(N)=O 98.0, N-H in NCP 96.9
ΔH = 199.9 - 194.9 = 5.0 kcal/mol
>>>

Task.
Keep only the lines further up with "enthalpies".

Answer.
## Calculated reaction enthalpies from bond strengths (isolated molecules, 298.15 K, bond dissociation enthalpies in kcal/mol, machine-learned potential, ±0.4 kcal/mol)


Now Imagine She's White

"Can you see her? Her raped, beaten, broken body soaked in their urine, soaked in their semen, soaked in her blood, left to die. Can you see her? I want you to picture that little girl. Now imagine she's white." -Jake Tyler Brigance (Matthew McConaughey) A Time to Kill

That was a line that brought tears to the eyes of many who watched A Time to Kill, however it is also a line that could be used to describe the real-life story of Virginian woman, Megan Williams.

Her story has been conveniently ignored by far from the media in the states. A woman, kidnapped, tortured, raped and held hostage for a week receives no cover. Although our media seems more interested in which celeb is pregnant, on crack or has DUIed, I have to think that Megan Williams is going ignored because she is black. Her story just isn't important enough in a white-ran America.

This leave us having make our own news. We have to host marches like we did for the Jena Six to even get someone to look at us. What happened to Megan was an outrage and although her violators have been convicted I can't help but think that things would be different if the races were turned and it was a white female being violated by six black individuals. Could you imaging that? I don't think that we would be able to leave our houses if that was the case.

Respect to all those media sources who gave coverage to the atrocity that occurred.

Got It? Got it. Got it, Good

Do you ever realize how easy it is to hate on someone like you who is doing their thing? Someone who grew up like how you grew up but is now on the come up and you're still just there.

I've known a few Bramptonites who have begun to do their thing. There was the lead chick from Sean Paul's Get Busy video, Russell Peters and now there's Erik Flowchild, Brampton's newest musical prodigy.

Hailing from Ghanaian descent and raised in the suburbs, Flowchild is a lyricist who speaks on what he knows. Rhyming on issues from whack gansta mentalities to love, this well spoken MC is trying his best to get in the biz. While he is currently in school at Ryerson, flowchild is working hard to put out his fifth (first official) album by the fall, with his lead single Got it, Good scheduled to be released on radio this week.

For more info on this rising star who just performed at a talent show in Shopper's World, Brampton, check him out at myspace.com/flowchild


Where Have You Been My Whole Life

Did everyone set their PVR to catch the series finale of The Wire? I know you didn't but a good percentage of us die hard fans did.

After five seasons and no emmy's, the best show on TV has come to an end. The gritty, real HBO drama showed the inside dealings of the streets of Baltimore all the way up to behind the scenes of governmental affairs.

Last Sundays conclusion didn't carry the corny and common sentiments that most series finales do. But instead it focused on continuing on the intriguing plot of this season's 10 episodes where the team of cops finally get Marlo but have to keep the secret of how they did it. Paid court informants were revealed, unexpected homicides occurred (as always) and lawyers got paid. Overall it was everything it needed to be and more. It was an excellent last episode. Personally the only thing I didn't like was the path that seems to be laid ahead for Duquan "Dukie" Weems. Can you say Bubbles Jr.?

For a newbie to the hit show (favourite of most rappers and even presidential candidate Barack Obama), I now have the task of finding season 1-4 and catching up on everything. Although I have read a large amount and know all of the characters from the past. What can I say? It was a good show. Well done David Simon. Can you top this? Sure, next time your show will be great and have the ratings to prove it.


Mentor Us Please

Mentoring Rocks. Or at least so I heard. I've been meaning to develop a mentoring plan for the past four months now, with March being the month I wanted to launch it. I have the ideas, in my head, but no business plan.

The absolutely worst thing for me, or anyone who wants to mentor, to do is to start and then quit or start and not have a vision or desired outcome.

My vision is to reduce teenage pregnancy rate amongst black females in the GTA along with increase the amount of us that receive post secondary education. I say receive because a lot of us, include some of my friends, will start a university program and will never never finish. It happens for many reasons but it whats alarming is that after taking a 'break', we usually don't go back. Why do we settle and never use our potential? I don't know but I do know that I want to help us reach our dreams.

So, with all that being said, who's with me! Let's mentor our youths. If anyone has a good program out there let me know because I wanna definitely check out programs already started.

(for male mentor groups out there check out Hill Harper's Letters to a Young Brother---amazing book)

Oprah's Big Nothing

How could a show with such a good basis be ridiculed with so many flaws? How could a show created by the Queen of Talk T.V. (and everything else) turn out to be nothing more than Harpo’s (Oprah's production company) attempt to cash in on reality T.V.

The show’s creators have taken the theme of a 2006 Oprah show where she gives $200 to audience members and asks them to find creative ways to bless someone else with the money. The resulted events of that challenge were taped and made for a good episode of the Oprah Winfrey Show. The premise of the show though some how became more like a season of Amazing Race than the movie Pay It Forward.

It’s a rat race for each pair of contestants to try to fund raise as much as they can for a needy person whom the show has selected for them (info on "needy" persons to follow).

Anyone who has ever fund raised knows how hard it is to get one dollar much less thousands of dollars no matter how good the cause is. So how is it that these participants managed to all accumulate ridiculous amounts in the matter of a few days? Could it be the name Oprah?

And the persons who they are supposed to be aided are questionable too. Yes, at first it's a tear jerker when you hear their story but then you start to realize some things. For example, the former med student from Watts who escaped da hood- to become a plastic surgeon? Come on. They couldn't find a pediatrician? What about the solider who had no place to live and had health bills? Doesn't the government take care of him? Oh and probably the most touching, the 34 year old mother of two with no job. They give her a house and car and even a financial advisor but what she needed was an education and some training (she said it herself).

Oprah missed the mark on this show. Many say that it wasn't worth them watching and those who watched were not entertained. How many more episodes to go? This bad t.v. is reminiscent of Tyler Perry's show, you can't wait until it's off the air.


"It comes down to a black man or a woman." -S. Wilson

After the 2000 U.S. presidential elections were presumably rigged, it seemed like all Americans couldn't wait for 2004 to boot Bush out. Excepted when 2004 came along Bush won again. How could it be, even after the oh too true docu-movie Fahrenheit 9-11 by Michael Moore.

The reason though was a number of things, primarily the fact that his opponent John Kerry wasn't necessarily capable of being a president and then there was the fact that Bush had to remain to finish the war that he started.

Now in 2008 we know that Bush is out, because he can only serve two terms. The question is who is in? Or more specifically will America have a black man or a woman president.
Barack Obama, the son of a late Nigerian immigrant, has gone from being an underdog to almost a shoe in for the democratic presidential candidate. People want change and his Yes We Can slogan is endearing with voters. Hilary Clinton though has not been able to get back the expected lead she had in the beginning and may be counted out after the next set of preliminaries in Texas and Ohio if she doesn't display a win.

Some are saying that it is a lose lose situation. While Clinton may not be the political stronger candidate, Obama is a black man whose safty might be an issue.

However if no one has taken Bush out for his initiating the Iraq war thus killing thousands of American Soilders then Obama should be safe. It's sad though because who ever wins is going to have the difficult task of cleaning up the trillion dollar mess that was made in the last eight years. The word recession is being thrown around, although the current president denies it, and this could make the first few years in office hell for either Clinton or Obama. Either way the change needs to occur this year. The war needs to stop and the democrats will be the ones to do it.

As for the Republican, lead runner McCain won't be an issue as the majority of Americans are sick of Republics and feels he's too old (currently 71 years old).

So what would you rather (if you were American? It comes down to a black man or a woman.

School Debate Update

So I stand corrected, maybe a black focus school is exactly what is needed for the youths in certain communities. It's at least worth a try. I found myself agreeing with Dalton McGuinty's point that we do not need a black focus school and that we should promote togetherness. Bless his heart, he is a great guy but that's just the problem. He is an upper middle class, middle aged white male. What does he know about what is needed for the poor black youths that this school hopes to help?

He knows even less than myself and my friends who are privileged in that we were products of two parent homes and educated in the peel district. We lived in houses not in government subsides apartments. We had guardians not just a single mother who had to care for us and 3-5 of our siblings. The disparities are never-ending.

How dare we think just because we are minorities and we survived that these Toronto youths don't need assistance. They are usually not exposed to positive black role models and a black focus school can provide them with that.

That is now my stand the debate. Now we still don't know what the curriculum will entail but I'm sure if them employ people that actually want to make a difference, this school will have a big effect.

Thanks to those older people that shed light on my ignorance regarding the topic and I look forward to seeing the positive change this school will promote.